The West Bank rises up against war in Gaza
With the world's eyes focused on Gaza's and Israel's barbaric offensive, the eruption of resistance in the West Bank has gone largely unnoticed--though the latest spasm of Israeli violence began in the West Bank with the Israel Defense Forces operation, called Operation Brother's Keeper, in response to the disappearance of three settler boys.
Kelly Lynn is an independent journalist and photographer from Vancouver, Wash., and a regular contributor to and other sites. For the last three years, she has traveled back and forth to Palestine to report on resistance to Israeli occupation and apartheid. Currently, she is based in the Aida refugee camp near Bethlehem in the West Bank. Last week, she talked to about Israel's escalating repression, and the rising tide of protest in the West Bank.
WHAT'S BEEN taking place in the West Bank?
PROTESTS IN the West Bank have significantly escalated, but this isn't coming out of nowhere. They've been building since Operation Brother's Keeper. There aren't enough journalists to cover all of the night raids and incursions by soldiers where they have destroyed homes. Something like 2,400 homes were searched, and many things were destroyed.
I have been working on stories about night raids in different refugee camps--in the Dheisheh refugee camp in Bethlehem and the Al-Arroub camp between Bethlehem and Hebron--which were bigger and unprecedented compared to the last raids. Soldiers were present in the camps from around 11 p.m. until sunrise, firing tear gas, sound grenades and even live ammunition.
Several people were wounded by live ammunition. One man was arrested after he was shot in the leg and pushed from a roof in the camp. Two boys were hit by jeeps during the clashes, and there was an old woman who had a heart attack in her home and died because soldiers did not allow her to leave to get medical attention. They also cut the power in Al-Arroub camp.

And this is all before the murder of Mohammad Abu Khdeir. So people were already trying to respond to the night raids, and since Mohammad Abu Khdeir's funeral, there have been clashes in more villages than I can keep track. It's the holy month of Ramadan, so people stop fasting at 8 p.m., and usually after that in many villages, the youth will go out to protest and demonstrate against the Israel military in solidarity with Gaza and against the occupation.
The "shebab"--the young people of Palestine--are very much of the mindset that Gaza and the West Bank are one. We are definitely at a high point in the violence as soldiers are pretty consistently opening fire with live ammunition on these demonstrations across the West Bank.
A few days ago, three people were killed in Beit Omar. Mind you, those men were all older, including one Children International employee who was shot in the back. They weren't even throwing stones--they were just present at the protests. When I went to the funeral of the three, soldiers tried to disperse it with live ammunition four different times after it turned into a clash.
HOW MANY people attended the funeral?
THERE WERE thousands, maybe 4,000. And Beit Omar is small--only 20,000 people live in that village. They had the funeral procession, and it turned into a clash in which lots of shebab threw stones at the main sniper tower near the entrance to the town.
There weren't any soldiers in the tower, so they were able to continue to throw rocks and started burning a little walled-off area in front of it that has a water tank for soldiers and stuff. They threw tires, and they threw a gas tank that exploded. I had never seen anything like it.
After about 20 minutes, soldiers fired some tear gas, and then a jeep came up, and those soldiers started firing live ammunition at us, so we ran. Then soldiers came to the main street of Beit Omar again, and fired on the crowd three more times. We ran, and no casualties were reported.
This kind of thing is becoming normal.
I've been out on Hebron Road, which is the main street in Bethlehem, almost every night since July 4, which is when the protests in solidarity with Gaza and after Abu Khdeir's funeral began. At least 25 young men and teenagers have been shot in the leg with live ammunition. Soldiers aim for the knee to cause the most damage, and because it requires the longest recovery time. They usually shoot during a lull, when there isn't any stone throwing, so they can take careful aim.
Clashes are taking place in all of the big cities, but also all the small villages. On July 24, the largest protests since the Second Intifada took place in Ramallah, with tens of thousands marching toward Jerusalem. One was killed by Israeli troops.
Pasted in at this point: a data listing
=====
Bond lengths and angles, computed (gas phase, atoms numbered as in the SMILES, hydrogens last)

FC(F)(F)COc1cccc(C(F)(F)F)c1

bond,length (Å)
F1-C2,1.331
C2-F3,1.331
C2-F4,1.337
C2-C5,1.510
C5-O6,1.402
O6-C7,1.363
C7:C8,1.395
C8:C9,1.383
C9:C10,1.394
C10:C11,1.384
C11-C12,1.501
C12-F13,1.341
C12-F14,1.335
C12-F15,1.339
C11:C16,1.396
C16:C7,1.388
C5-H17,1.092
C5-H18,1.092
C8-H19,1.080
C9-H20,1.080
C10-H21,1.079
C16-H22,1.079

angle,value (degrees)
F1-C2-F3,107.9
F1-C2-F4,107.9
F1-C2-C5,112.0
F3-C2-F4,107.9
F3-C2-C5,111.9
F4-C2-C5,109.0
C2-C5-O6,107.0
C5-O6-C7,116.9
O6-C7-C8,115.5
O6-C7-C16,124.0
C8-C7-C16,120.5
C7-C8-C9,119.8
C8-C9-C10,120.6
C9-C10-C11,118.9

FCOc1cccc(C(F)(F)F)c1

bond,length (Å)
F1-C2,1.376
C2-O3,1.380
O3-C4,1.372
C4:C5,1.393
C5:C6,1.385
C6:C7,1.392
C7:C8,1.386
C8-C9,1.501
C9-F10,1.339
C9-F11,1.340
C9-F12,1.336
C8:C13,1.394
C13:C4,1.388
C2-H14,1.090
C2-H15,1.085
C5-H16,1.080
C6-H17,1.080
C7-H18,1.079
C13-H19,1.079

angle,value (degrees)
F1-C2-O3,110.8
C2-O3-C4,117.5
O3-C4-C5,115.6
O3-C4-C13,123.7
C5-C4-C13,120.7
C4-C5-C6,119.8
C5-C6-C7,120.5
C6-C7-C8,118.9
C7-C8-C9,120.0
C7-C8-C13,121.5
C9-C8-C13,118.4
C8-C9-F10,111.8
C8-C9-F11,111.7
C8-C9-F12,112.0

FCOc1cccc(Cl)c1

bond,length (Å)
F1-C2,1.377
C2-O3,1.379
O3-C4,1.373
C4:C5,1.392
C5:C6,1.385
C6:C7,1.392
C7:C8,1.385
C8-Cl9,1.731
C8:C10,1.391
C10:C4,1.390
C2-H11,1.090
C2-H12,1.085
C5-H13,1.080
C6-H14,1.080
C7-H15,1.079
C10-H16,1.078

angle,value (degrees)
F1-C2-O3,110.9
C2-O3-C4,117.6
O3-C4-C5,115.6
O3-C4-C10,123.4
C5-C4-C10,121.0
C4-C5-C6,119.4
C5-C6-C7,120.9
C6-C7-C8,118.4
C7-C8-Cl9,119.4
C7-C8-C10,122.2
Cl9-C8-C10,118.4
C8-C10-C4,118.1

N#CCOc1cccc(Br)c1

bond,length (Å)
N1#C2,1.156
C2-C3,1.474
C3-O4,1.405
O4-C5,1.370
C5:C6,1.389
C6:C7,1.394
C7:C8,1.386
C8:C9,1.391
C9-Br10,1.887
C9:C11,1.382
C11:C5,1.394
C3-H12,1.092
C3-H13,1.086
C6-H14,1.079
C7-H15,1.080
C8-H16,1.079
C11-H17,1.079

angle,value (degrees)
N1-C2-C3,179.2
C2-C3-O4,112.9
C3-O4-C5,117.6
O4-C5-C6,124.6
O4-C5-C11,114.5
C6-C5-C11,120.9
C5-C6-C7,118.8
C6-C7-C8,121.4
C7-C8-C9,118.3
C8-C9-Br10,119.3
C8-C9-C11,121.8
Br10-C9-C11,118.9
C9-C11-C5,118.7

N#CCOc1cccc(N)c1

bond,length (Å)
N1#C2,1.156
C2-C3,1.475
C3-O4,1.403
O4-C5,1.375
C5:C6,1.389
C6:C7,1.395
C7:C8,1.382
C8:C9,1.400
C9-N10,1.394
C9:C11,1.390
C11:C5,1.391
C3-H12,1.091
C3-H13,1.087
C6-H14,1.078
C7-H15,1.081
C8-H16,1.081
N10-H17,1.006
N10-H18,1.006
C11-H19,1.081

angle,value (degrees)
N1-C2-C3,179.0
C2-C3-O4,112.9
C3-O4-C5,117.3
O4-C5-C6,124.3
O4-C5-C11,114.4
C6-C5-C11,121.3
C5-C6-C7,118.0
C6-C7-C8,121.6
C7-C8-C9,119.8
C8-C9-N10,120.3
C8-C9-C11,119.2
N10-C9-C11,120.4
C9-C11-C5,120.1

N#CCOc1cccc([N+](=O)[O-])c1

bond,length (Å)
N1#C2,1.156
C2-C3,1.473
C3-O4,1.408
O4-C5,1.367
C5:C6,1.396
C6:C7,1.384
C7:C8,1.393
C8:C9,1.380
C9-N10,1.471
N10=O11,1.222
N10-O12,1.221
C9:C13,1.390
C13:C5,1.387
C3-H14,1.086
C3-H15,1.091
C6-H16,1.080
C7-H17,1.080
C8-H18,1.077
C13-H19,1.078

angle,value (degrees)
N1-C2-C3,180.0
C2-C3-O4,112.3
C3-O4-C5,117.6
O4-C5-C6,115.1
O4-C5-C13,124.2
C6-C5-C13,120.6
C5-C6-C7,120.0
C6-C7-C8,120.7
C7-C8-C9,117.6
C8-C9-N10,118.9
C8-C9-C13,123.5
N10-C9-C13,117.7
C9-N10-O11,117.5
C9-N10-O12,117.5
=====
Back to the piece.
And so it's happening everywhere, and it's absolutely an uprising of some sort, but it's still a question of how long it's going to continue. Everyone that I talk to doesn't think it will calm down, they think it will continue to escalate, especially if the use of live ammunition is becoming a norm in these protests, and if Gaza continues to burn.
In the same way that Gazans don't want a cease-fire that doesn't address the living hell that they experience under the Israeli blockade, the people of the West Bank don't want the clashes and demos and actions to be quelled without addressing the occupation and apartheid policies that they face. People seem ready for some sort of unprecedented change. I mean, they're always ready for change--but I think they're ready to make the sacrifice in terms of an uprising.
WHY IS this happening now?
I THINK it was a perfect storm. The kidnapping of the settlers was definitely one factor. I really don't know what to think--if it was a botched kidnapping or something else. I met the family of one of the two main suspects. Their houses were bombed, basically--explosives were set off inside them.
The man's wife was eight months pregnant, and they left their cell phones at home--which actually makes sense in terms of tracking. But the details are so fishy, and I still haven't seen any autopsy of the three settlers, so most people in the West Bank are very skeptical of that. People have told me that there has been a fake kidnapping before in order to escalate things.
A lot of what happened in the wake of the kidnapping--what Israel called Operation Brother's Keeper--was planned in advance, and the violence that came out of the operation has merged with the violence in Gaza. So there has been a sort of symmetry in Gaza and the West Bank in terms of experiencing violence from Israel.
I think this symmetry is different when compared to Operation Cast Lead and Operation Pillar of Defense. During those operations, people in the West Bank acted in solidarity with Gaza, but this time the West Bank is defending itself too.
The murder of Mohammad Abu Khdeir murder was so gruesome, so that also contributed to the outrage people here feel. And I think that fascism and the fascist groups in Israel are getting organized. I don't know how that's directly linked, but I think that people feel the racism and how normalized it's getting.
Social media has also created unprecedented access to the situation in Gaza. I think it was pretty similar to Cast Lead and Pillar of Defense, but there's been reports of longtime activists in Gaza, whose heads are spinning because it's even worse than any previous operation. There isn't a single space that they haven't bombed. There is nothing sacred for the Israeli military--schools, hospitals, press offices, homes, cemeteries, churches, they have been shelled and bombed indiscriminately.
REPORTS FROM Gaza indicate that people want an end to the bombing, but crucially also an end to the siege. What is the main demand in the West Bank?
AN END to the occupation, dismantling of the separation wall, and opening up the borders. But refugees want it all--they want to be able to go home. The changes might come incrementally, but people are demanding a full spectrum of justice, and I think they're very much willing to have that incrementally--but it's very clear what people want. They want an end to Israeli occupation and apartheid.
WHAT ABOUT the Palestinian Authority (PA)? How have they been reacting to the escalation of Israeli violence, and what do ordinary Palestinians think of their leadership?
THEY'VE BEEN getting a lot of bad press in terms of how security forces are trying to stop a lot of these demonstrations, and people are not having that.
PA President Mahmoud Abbas and his family left the West Bank for Jordan. When Palestine needs its leadership the most, he left, and I think that for those who still support him, this might be the last straw. I think there will be a change in the PA leadership very soon. One thing that I'm really waiting to see is how Fatah and the PA manage this escalation and this uprising.
It's important to make a distinction between people who align with Fatah as a political party, and the PA leadership who run Fatah. Most of the camp that I live in is Fatah-aligned, but most aren't supportive of Mahmoud Abbas. I have friends who are in PA security and run the civil administration of the West Bank--the schools, the hospitals and so forth. A lot of people are employed by the PA, so this also ties people to the PA in various ways.
I would say that most Palestinians are not wild about the PA leadership, and they haven't been for a long time. What we're going through now may end up being a turning point. It's ludicrous that the PA is calling for an uprising while they send their soldiers to quell these demos. It's just silly.
To me, it feels like when Obama said during the 2011 Egyptian Revolution, "We're with the Egyptian people." After there was a massacre and after it was starting to look really bad, he said that the U.S. supports the movement for democracy in Egypt--but the U.S. at the same time was sending tear gas and other military hardware to the Egyptian regime. And of course, for decades, the U.S. had been one of Mubarak's chief backers.
IS THERE much in the way of organization and leadership on the ground beyond Fatah and Hamas?
THERE ARE the popular struggle coordination committees, which are a network of various activists and leaders all over the West Bank in different villages. A lot of them organize protests every Friday in villages like Bilin, Nebi Saleh, Nilin, Al Masra, Bethlehem.
The PA has arrested youth in Bethlehem--teenagers and people in their 20s protesting in the last week--for throwing stones. And then they are "interrogated." The PA gets orders--they talk directly with the Israeli military. I think it's becoming common knowledge how they work together--that the PA takes orders from Israel.
In late July, when there was a very large demonstration in Bethlehem, the PA came out and literally marched in front of the sniper tower and the military gate that opens up onto the main road--the same area where the shebab have been going to protest every single day. It was sickening.
We marched from here a half mile to the barricade, and they were in full riot gear. We pushed through the first barricade pretty easily, and we made it to the gate. Immediately, the Israeli soldiers fired some tear gas and some sound bombs, and people dispersed. Then they regrouped.
For about 15 minutes, the crowd clashed with the Israeli military and border police, and then during kind of a quiet moment, we saw them line up down near the gate and the sniper tower, and they came in a line and started marching in a line toward everyone. Then pretty quickly, shebab started throwing stones at them. They threw at least two Molotov cocktails at them as well, and they had shields and they were marching towards us.
The shebab continued to throw stones, and then they confronted the PA. It was really chaotic--people were screaming. And you could tell that there was a visceral sort of anger at the fact that Gaza is burning; Bethlehem is trying to protest; and it's the PA that is keeping them from doing that.
Some of the older activists there are Fatah, and so they talked with the PA soldiers and tried to stop the stone-throwing from the shebab. They formed a human chain around them, and sent them home. The clashes continued for another few hours with the Israeli military. The PA has only come out a few times--two or three nights--to stop the protests here.
WHERE DO you see the protests going?
THERE HAS been some amazing creativity that I hope to see more of. In Beit El, which is a really large settlement near Ramallah, they have the Israeli civil administration, which is responsible for issuing Area C building permits. Activists cut the power lines to the settlement in order to disrupt the lives of the occupiers. I've heard other activists talking about resistance of this sort. The point is not to kill settlers but to disrupt their status quo.
I get the sense that there are a lot of activists on the ground that have lived through the second Intifada--and some through the first Intifada, too--and are looking to try some new strategies. In the last year and a half, for example, Palestinian activists have been reoccupying villages and setting up camp--in Ein Hijleh and Bab al-Shams.
There have also been smaller actions to destroy the infrastructure of occupation that haven't received any press. They have punched holes in the wall, and here in Aida refugee camp where I live, they've been doing that for over a year now.
It's incredible what teenagers can come up with when they have a wall around them. They figured out that if you burn tires up against concrete, and add water, and keep burning it, it will melt the concrete. They also used a sledgehammer and drilled a hole right down the street from me. They know how to destroy this stuff, and they're very interested in destroying it.
HOW DO the Israelis react to this? Does the destruction of infrastructure usually result in clashes?
IT USUALLY is part of a clash or results in one. Here in the camp, soldiers will conduct night raids and arrest Palestinians for that very thing.
After they burned part of the wall near the sniper tower, soldiers raided that camp every night following the most recent bout and arrested at least five or six people, if not more. And they also removed the piece of the wall that was damaged and replaced it with a new piece--in broad daylight. That night, the shebab were already burning it again.
At the reclaimed village of Ein Hijleh, I saw activists from places that I had reported on during the 10 months I've spent in Palestine since 2011. Now, these activists are rubbing elbows with each other--the Bedouins, the Tamimi family and the leader of the popular struggle committee that lives three doors down. These activists, who are really strong activists in their respective communities, are meeting each other, and now I see them beginning to come together.
WHAT DO Palestinians in the West Bank want the world to know about what's going on?
THEY WANT people to know that the West Bank and Gaza are one. They want people to know that though it may be getting more news coverage, these atrocities have been happening since 1948. Refugees want people to know where they come from and where they want to go home to, and that the occupation is like a slow death, and it can't continue.
THE DEPTH of psychological trauma--from losing loved ones as well as being indiscriminately targeted--is hard to fathom. How do people address this?
THERE ARE some programs in place, most of them for kids, like music programs or summer camps, so that kids can have fun and not be thinking about soldiers in their houses at night.
In Gaza, Israel kills entire families--or 12 or 20 members of a family. How would you not want to do something or to commit heinous acts of violence in return? I think it's just something that we need to focus on as we move closer toward the end of Israeli occupation and apartheid, ethnic cleansing and the siege. There is such a comprehensive sense of trauma here, and a comprehensive mental health program in Palestine will be necessary.
HOW DO people tend to view the international community in regard to their own liberation?
PEOPLE KNOW that the U.S. is tied to Israel and how much the U.S. supports it. And it's the height of hypocrisy for the U.S. to be a supposed bastion of human rights, and yet obstruct a UN investigation into what's unfolding in Gaza.
I think people understand these dynamics very clearly, and they have great capacity to separate a person from their government, which is what they do with me every single day. They want us to hold our government accountable for what's happening to them because they know it's our money that is buying the weapons that are being fired at them every night.
WHAT IF anything gives you hope?
PALESTINIANS' ABILITY to not only survive, but even thrive in certain ways under occupation and under apartheid is remarkable.
That might sound bleak, but it is amazing to see. Everyone who comes here just wants to come back and stay, and even though it is under occupation. It's like a glittering piece of magic in a sea of oppression, and so I think there's a strength in that--and that whole mood, that steadfastness, that will never leave Palestine.
There will never ever not be resistance to occupation and oppression. It reminds of Martin Luther King's words: The arc of history is long, but it bends toward justice.
I do think Palestinians believe that this can't possibly go on forever, and right now, the sense of people I've talked to is that they're ready for an uprising, ready to protest and risk their lives. People are ready, and that gives me hope.
Since this has been going on so long, I get a sense that people have absorbed the history of the Intifadas. A lot of people at first thought that the Oslo Accords would help, but now see it was a disaster. I get the sense that people have learned this time around.
Palestinians will always resist, they will always oppose occupation and apartheid. This is yet another chapter in the history that will one day end oppression and colonialism in Palestine.